In markets with imperfect information, price cannot equal marginal cost.
Any divergence from such circumstances can be regarded as a state of imperfect information.
Imprecision and uncertainty can be considered as two complementary aspects of imperfect information.
This article analyzes the financial fraud of listed companies under static games of imperfect information theory.
This article carries on the game analysis through establishing a complete and imperfect information dynamic model.
And so, as a surgeon, you've got to get comfortable with being willing to act even when you have some imperfect information.
This paper puts forward a partners selection model for virtual enterprises under the conditions of imperfect information.
People in the world are facing the imperfect information all the time, so do the suppliers and the demanders in education.
Here was an error that wasn't an error, but rather a predictable side effect of balancing known risks with imperfect information.
In the paper, cooperated learning under joined action and imperfect information was proposed for solving these two problems.
This paper studies the decision mechanism of credit risk in the credit markets of the commercial Banks with imperfect information.
Due to the common phenomena of detecting information is imperfect. We analyze the diagnostic strategy base on imperfect information.
The firms can transfer signals to consumers by brands on the condition that the consumers have the imperfect information about the quality of commodity.
So long as we rely on children's comprehension mechanism, can we hope for their grasping the nature of things even though only imperfect information is provided for them.
The economic transition theory based on the imperfect information proposed by Stiglitz, the famous American economist, has special characteristics and realistic significance.
That requires making judgments and decisions with imperfect information in an uncertain environment, interacting with people, seeking information - can you practice those things too?
This paper attempts to study whether sequential individuals' behavior under imperfect information accords with the prediction of the Bayesian Model by doing economic experiments.
But in an interconnected age, when both information and disease can spread in an instant, having an imperfect network is better than none at all.
Grey system theory whose research object is Grey system of which information is imperfect, contrasts with White system theory and Black system theory.
At present, there are two main problems in the circulation of agricultural products, one is the information is blocked and the other is the marketing network is imperfect.
Statistical information exists in real economic activities and is useful, but it is imperfect, unbalanced and dissymmetric.
However, the existence of imperfect markets, there is obstruction to the transmission of information, will form the mispricing of stock index futures.
At first this will assess only whether a charity publishes any information about the impact of its work (but not whether this information is useful or credible). Such data are clearly imperfect.
While, company's performance has a counteractive to the capital structure because of the imperfect of the market, tax, bankruptcy cost and information asymmetry.
Pasted in at this point: numbers from a calculation
**Proton affinities, computed (isolated molecules, 298.15 K, ±3 kJ/mol)**

**COc1ccc2ccc(C3CC3)nc2c1**

ion formed	atom	proton affinity (kJ/mol)
COc1ccc2ccc(C3CC3)[nH+]c2c1	N	982
C[OH+]c1ccc2ccc(C3CC3)nc2c1	O	792

**COC1(C(N)=O)CC1**

ion formed	atom	proton affinity (kJ/mol)
COC1(C(N)=[OH+])CC1	O	884

**OCc1ccnc(Cc2ccccc2)n1**

ion formed	atom	proton affinity (kJ/mol)
OCc1ccnc(Cc2ccccc2)[nH+]1	N	954
OCc1cc[nH+]c(Cc2ccccc2)n1	N	950


# Computed conformers (isolated molecules, atoms numbered as in the SMILES, hydrogens last, machine-learned potential, ±0.004 eV)

## C[C@@H](CNC(=O)[C@H]1CCCNC1)[C@H]1Cc2ccc(Cl)cc2S[C@@H]1C

| conformer | shape | relative energy (eV) |
| --- | --- | --- |
| 1 | C1-C2-C3-N4 58°; C2-C3-N4-C5 107°; C3-N4-C5-O6 3°; N4-C5-C7-C8 74°; C1-C2-C13-C14 46°; C5 on C7 axial | 0.000 |
| 2 | C1-C2-C3-N4 71°; C2-C3-N4-C5 -101°; C3-N4-C5-O6 2°; N4-C5-C7-C8 -84°; C1-C2-C13-C14 178°; C5 on C7 equatorial | 0.034 |
| 3 | C1-C2-C3-N4 67°; C2-C3-N4-C5 103°; C3-N4-C5-O6 7°; N4-C5-C7-C8 96°; C1-C2-C13-C14 20°; C5 on C7 equatorial | 0.087 |
| 4 | C1-C2-C3-N4 68°; C2-C3-N4-C5 -99°; C3-N4-C5-O6 4°; N4-C5-C7-C8 101°; C1-C2-C13-C14 -39°; C5 on C7 axial; hydrogen bond N11-H···O6 2.30 Å | 0.106 |
| 5 | C1-C2-C3-N4 -73°; C2-C3-N4-C5 -170°; C3-N4-C5-O6 -171°; N4-C5-C7-C8 84°; C1-C2-C13-C14 25°; C5 on C7 equatorial | 0.306 |

## CC#C/C=C(\c1ccc(C)cc1)C1CC1

| conformer | shape | relative energy (eV) |
| --- | --- | --- |
| 1 | C4-C5-C6-C7 40°; C4-C5-C13-C14 15° | 0.000 |
| 2 | C4-C5-C6-C7 -86°; C4-C5-C13-C14 -146° | 0.001 |
| 3 | C4-C5-C6-C7 -44°; C4-C5-C13-C14 32° | 0.034 |


## Isomers (calculated, isolated molecules, 298.15 K, ±0.2 kcal/mol)

### C6H11NO3S

isomer,enthalpy above the lowest of these (kcal/mol)
CC[C@H]1C(=O)N[C@H]1S(C)(=O)=O,2.9
CC[C@H]1C(=O)N[C@@H]1S(C)(=O)=O,0.0

### C5H9BrOS

isomer,enthalpy above the lowest of these (kcal/mol)
S[C@H](Br)CC[C@@H]1CO1,0.0
S[C@H](Br)CC[C@H]1CO1,0.0

### C8H10O3

isomer,enthalpy above the lowest of these (kcal/mol)
OCC/C(O)=C/c1ccco1,0.0
OCC/C(O)=C\c1ccco1,3.6
And then Using the Prisoners' Dilemma model, It is proved that the accounting information distortions in our country were mainly caused by the imperfect accountant restrained mechanism;
Because of general phenomena of indefinite data or even imperfect existing, information systems that are presented to user are mostly incomplete.
Because of general phenomena of indefinite data or even imperfect existing, information systems that are presented to user are mostly incomplete.